This is the documentation for Cloudera Manager 5.0.x. Documentation for other versions is available at Cloudera Documentation.

Changing Hostnames

  Important: The process described here requires Cloudera Manager and cluster downtime.
After you have installed Cloudera Manager and created a cluster, you may need to update the names of the hosts running the Cloudera Manager Server or cluster services. To update a deployment with new hostnames, follow these steps:
  1. Verify if SSL/TLS certificates have been issued for any of the services and make sure to create new SSL/TLS certificates in advance for services protected by TLS/SSL. Review Cloudera Manager and CDH documentation at Cloudera Documentation.
      Tip: Search for SSL and TLS in the documentation.
  2. Export the Cloudera Manager configuration using one of the following methods:
    • Open a browser and go to this URL http://cm_hostname:7180/api/api_version/cm/deployment. Save the displayed configuration.
    • From terminal type:

Unrelated to the piece above, a data listing:
<<<
Relaxed crystal structure (calculated, machine-learned potential, ±0.7 kcal/mol per atom)

Li2CrFe2O6
Space group P-1 (No. 2), 33 atoms in the conventional cell
Cell: a = 6.551 Å, b = 6.620 Å, c = 8.134 Å, α = 71.89 °, β = 71.70 °, γ = 83.59 °
Li ×2 at 0.0033 0.3275 0.1678; neighbours 6 O at 2.05–2.31 Å
Li ×2 at 0.6645 0.3255 0.5039; neighbours 6 O at 2.04–2.26 Å
Li ×2 at 0.6631 0.0077 0.8285; neighbours 6 O at 2.06–2.23 Å
Cr ×1 at 0.0000 0.0000 0.0000; neighbours 6 O at 1.87–1.97 Å
Cr ×2 at 0.6664 0.9999 0.3348; neighbours 6 O at 1.93–2.00 Å
Fe ×2 at 0.3376 0.6704 0.0027; neighbours 6 O at 1.98–2.05 Å
Fe ×2 at 0.0009 0.6715 0.3333; neighbours 6 O at 1.96–2.04 Å
Fe ×2 at 0.6671 0.6683 0.6658; neighbours 6 O at 1.85–2.07 Å
O ×2 at 0.3239 0.3169 0.5673; neighbours 2 Fe at 1.85–2.03 Å, 1 Cr at 2.00 Å, 2 Li at 2.13–2.26 Å
O ×2 at 0.9835 0.3061 0.9259; neighbours 1 Cr at 1.93 Å, 2 Fe at 2.00–2.04 Å, 2 Li at 2.06–2.31 Å
O ×2 at 0.6467 0.3079 0.2580; neighbours 1 Cr at 1.94 Å, 2 Fe at 1.96–2.05 Å, 2 Li at 2.08–2.22 Å
O ×2 at 0.3169 0.9853 0.9173; neighbours 2 Cr at 1.97–1.99 Å, 1 Fe at 1.99 Å, 2 Li at 2.13–2.16 Å
O ×2 at 0.9865 0.9922 0.2354; neighbours 2 Cr at 1.87–2.00 Å, 1 Fe at 2.03 Å, 2 Li at 2.12–2.19 Å
O ×2 at 0.3158 0.6608 0.2540; neighbours 3 Fe at 1.96–2.07 Å, 2 Li at 2.04–2.09 Å
O ×2 at 0.6439 0.9937 0.5839; neighbours 2 Cr at 1.93–1.97 Å, 1 Fe at 2.05 Å, 2 Li at 2.06–2.10 Å
O ×2 at 0.9806 0.6459 0.5923; neighbours 3 Fe at 1.95–2.02 Å, 2 Li at 2.05–2.22 Å
O ×2 at 0.6596 0.6551 0.8984; neighbours 3 Fe at 1.85–2.05 Å, 2 Li at 2.11–2.23 Å
Volume 106.1 Å³ per formula unit, formation energy -484 kcal/mol
>>>
Back to the piece.

      $ curl -u admin:admin http://cm_hostname:7180/api/api_version/cm/deployment > cme-cm-export.json

      If Cloudera Manager SSL is in use, specify the -k switch:

      $ curl -k -u admin:admin http://cm_hostname:7180/api/api_version/cm/deployment > cme-cm-export.json

    where cm_hostname is the name of the Cloudera Manager host and api_version is the correct version of the API for the version of Cloudera Manager you are using. For example,
  3. Stop all services on the cluster.
  4. Stop the Cloudera Management Service.
  5. Stop the Cloudera Manager Server.
  6. Stop the Cloudera Manager Agents on the hosts that will be having the hostname changed.
  7. Back up the Cloudera Manager Server database using mysqldump, pg_dump, or another preferred backup utility. Store the backup in a safe location.
  8. Update names and principals:
    1. Update the target hosts using standard per-OS/name service methods (/etc/hosts, dns, /etc/sysconfig/network, hostname, and so on). Ensure that you remove the old hostname.
    2. If you are changing the hostname of the host running Cloudera Manager Server do the following:
      1. Change the hostname per step 8.1.
      2. Update the Cloudera Manager hostname in /etc/cloudera-scm-agent/config.ini on all Agents.
    3. If the cluster is configured for Kerberos security, do the following:
      1. In the Cloudera Manager database, set the merged_keytab value:
        • PostgreSQL
          update roles set merged_keytab=NULL;
        • MySQL
          update ROLES set MERGED_KEYTAB=NULL;
      2. Remove old hostname cluster service principals from the KDC database using one of the following:
        • Use the delprinc command within kadmin.local interactive shell.
        • From the command line:
          kadmin.local -q "listprincs" | grep -E "(HTTP|hbase|hdfs|hive|httpfs|hue|impala|mapred|solr|oozie|yarn|zookeeper)[^/]*/ [^/]*@" > cluster-princ.txt

          Open cluster-princ.txt and remove any non-cluster service principal entries within it. Make sure that the default krbtgt and other principals you created, or were created by Kerberos by default, are not removed by running the following: for i in `cat cluster-princ.txt`; do yes yes | kadmin.local -q "delprinc $i"; done.

      3. Within the Cloudera Manager Admin Console recreate all the principals based on the new hostnames:
        1. Select Administration > Kerberos.
        2. Do one of the following:
          • If there are no principals listed, click the Generate Principals button.
          • If there are principals listed, click the top checkbox to select all principals and click the Regenerate button.
  9. Start the Cloudera Manager database and Cloudera Manager Server.
  10. Start the Cloudera Manager Agents on the newly renamed hosts. The Agents should show a current heartbeat in Cloudera Manager.
  11. If one of the hosts that was renamed has a NameNode configured with High Availability and automatic failover enabled, reconfigure the ZooKeeper failover controller znodes to reflect the new hostname.
    • Do not perform this step if you are also running JobTracker in a High Availability configuration, as clearing the hadoop-ha znode will negatively impact JobTracker HA.
    • All other services, and most importantly HDFS, should not be running.
    1. Start ZooKeeper services.
        Note: Make sure the ZooKeeper Failover Controller role is stopped within the HDFS service; start only the ZooKeeper Server role instances.
    2. On one of the hosts that has a ZooKeeper Server role, log into the Zookeeper CLI to delete the Nameservice znode:
      • On a package-based installation is found at: /usr/lib/zookeeper/bin/
      • On a parcel-based installation is found at: $/opt/cloudera/parcels/CDH/lib/zookeeper/bin/
      1. Verify that the HA znode exists: zkCli$ ls /hadoop-ha
      2. Delete the old znode: zkCli$ rmr /hadoop-ha/nameservice1
    3. In the Cloudera Manager Admin Console, go to the HDFS service.
    4. Click the Instances tab.
    5. Select Actions > Initialize High Availability State in ZooKeeper....
  12. For each of the Cloudera Management Service roles, go to their configuration and update the Database Hostname property.
  13. Start all cluster services.
  14. Start the Cloudera Management Service.
Page generated September 3, 2015.